[Task]
Copy the lines further down from the one with "Mg14GaSb (±7" on.

[Data]
~~~
Crystal structures of Mg14GaBi (calculated, ±2 kcal/mol)

A) Amm2, 363.0 Å³ per formula unit, energy above the lowest 3.8 kcal/mol; a = 10.293 Å, b = 6.447 Å, c = 10.942 Å
   Mg: 8 to 12 Mg at 3.13–3.30 Å, 0 to 2 Ga at 3.10–3.21 Å, 0 to 2 Bi at 3.15–3.20 Å
   Ga: 10 Mg at 3.10–3.21 Å, 2 Bi at 3.22 Å
   Bi: 10 Mg at 3.15–3.20 Å, 2 Ga at 3.22 Å

B) P-6m2, 359.7 Å³ per formula unit, energy above the lowest 0.0 kcal/mol; a = 6.333 Å, c = 10.357 Å
   Mg: 10 to 12 Mg at 3.10–3.24 Å, 0 to 2 Ga at 3.10–3.17 Å, 0 to 2 Bi at 3.17–3.25 Å
   Ga: 12 Mg at 3.10–3.17 Å
   Bi: 12 Mg at 3.17–3.25 Å


Crystal structures of Mg14GaHfO16 (±5 kcal/mol)

A) Pm, 314.9 Å³ per formula unit, relative energy 0.0 kcal/mol
   Hf: 6 O at 2.01–2.21 Å
   Mg: 6 O at 1.95–2.28 Å
   Ga: 5 O at 1.82–2.34 Å
   O: 4 to 6 Mg at 1.95–2.28 Å, 0 to 1 Ga at 1.82–2.34 Å, 0 to 2 Hf at 2.01–2.21 Å
B) P4mm, 313.9 Å³ per formula unit, relative energy 4.0 kcal/mol
   Hf: 6 O at 2.14–2.16 Å
   Mg: 6 O at 1.95–2.22 Å
   Ga: 5 O at 1.83–2.33 Å
   O: 4 to 6 Mg at 1.95–2.22 Å, 0 to 1 Ga at 1.83–2.33 Å, 0 to 2 Hf at 2.14–2.16 Å


Crystal structures of Mg14GaSb (±7 meV/atom)

A) P-6m2, 353.2 Å³ per formula unit, energy above the lowest 0 meV/atom; a = 6.294 Å, c = 10.296 Å
   Mg: 10 to 12 Mg at 3.11–3.19 Å, 0 to 2 Ga at 3.11–3.15 Å, 0 to 2 Sb at 3.15–3.20 Å
   Ga: 12 Mg at 3.11–3.15 Å
   Sb: 12 Mg at 3.15–3.20 Å

B) Amm2, 356.7 Å³ per formula unit, energy above the lowest 11 meV/atom; a = 10.237 Å, b = 6.400 Å, c = 10.889 Å
   Mg: 8 to 12 Mg at 3.11–3.25 Å, 0 to 2 Ga at 3.09–3.21 Å, 0 to 2 Sb at 3.12–3.20 Å
   Ga: 10 Mg at 3.09–3.21 Å, 2 Sb at 3.20 Å
   Sb: 10 Mg at 3.12–3.20 Å, 2 Ga at 3.20 Å


Crystal structures of Mg14GaSi (±10 kJ/mol)

a) P-6m2, 340.7 Å³ per formula unit, energy above the lowest 0.0 kJ/mol
   Mg: 10 to 12 Mg at 3.07–3.16 Å, 0 to 2 Si at 3.06–3.12 Å, 0 to 2 Ga at 3.12 Å
   Ga: 12 Mg at 3.12 Å
   Si: 12 Mg at 3.06–3.12 Å
b) Pm, 344.2 Å³ per formula unit, energy above the lowest 5.0 kJ/mol
   Mg: 8 to 12 Mg at 2.98–3.32 Å, 0 to 1 Si at 2.91–3.03 Å, 0 to 2 Ga at 2.91–3.26 Å
   Ga: 1 Si at 2.77 Å, 10 Mg at 2.91–3.26 Å
   Si: 1 Ga at 2.77 Å, 8 Mg at 2.91–3.03 Å
~~~

[Answer]
Crystal structures of Mg14GaSb (±7 meV/atom)

A) P-6m2, 353.2 Å³ per formula unit, energy above the lowest 0 meV/atom; a = 6.294 Å, c = 10.296 Å
   Mg: 10 to 12 Mg at 3.11–3.19 Å, 0 to 2 Ga at 3.11–3.15 Å, 0 to 2 Sb at 3.15–3.20 Å
   Ga: 12 Mg at 3.11–3.15 Å
   Sb: 12 Mg at 3.15–3.20 Å

B) Amm2, 356.7 Å³ per formula unit, energy above the lowest 11 meV/atom; a = 10.237 Å, b = 6.400 Å, c = 10.889 Å
   Mg: 8 to 12 Mg at 3.11–3.25 Å, 0 to 2 Ga at 3.09–3.21 Å, 0 to 2 Sb at 3.12–3.20 Å
   Ga: 10 Mg at 3.09–3.21 Å, 2 Sb at 3.20 Å
   Sb: 10 Mg at 3.12–3.20 Å, 2 Ga at 3.20 Å


Crystal structures of Mg14GaSi (±10 kJ/mol)

a) P-6m2, 340.7 Å³ per formula unit, energy above the lowest 0.0 kJ/mol
   Mg: 10 to 12 Mg at 3.07–3.16 Å, 0 to 2 Si at 3.06–3.12 Å, 0 to 2 Ga at 3.12 Å
   Ga: 12 Mg at 3.12 Å
   Si: 12 Mg at 3.06–3.12 Å
b) Pm, 344.2 Å³ per formula unit, energy above the lowest 5.0 kJ/mol
   Mg: 8 to 12 Mg at 2.98–3.32 Å, 0 to 1 Si at 2.91–3.03 Å, 0 to 2 Ga at 2.91–3.26 Å
   Ga: 1 Si at 2.77 Å, 10 Mg at 2.91–3.26 Å
   Si: 1 Ga at 2.77 Å, 8 Mg at 2.91–3.03 Å